Last Updated on August 9, 2021 12:59 pm by Editor
This is the first in a series of Barbados Uncensored articles that look at some of the challenges of owning your own business. This first instalment takes a deep dive into the need for commitment and outlines five (5) ways in which commitment is important to the success of the venture.
Gone Too Soon
The Covid -19 pandemic has not only brought death but has destroyed many livelihoods across the world. Reports continue to come in of the total departure or downsizing of large established businesses as well as small, one-door or mom ‘n’ pop stores.
Well-known stores such as Macys, JC Penny and Pier 1 Imports have drastically downsized their presence in the marketplace putting thousands out of employment. However, it is important to note that some of these downsizings were being made long before the pandemic, both in the US as well as the UK market.
But what happens to the employees of these firms that have closed their doors for good? The obvious answer is that many former employees have had to resort to seeking employment in other areas or start their own businesses, in other words, become entrepreneurs.
In the Caribbean, a significant proportion the population tends to rely on government for employment. But as Caribbean governments struggle with ailing economies and seek programmes with the IMF, dependence on government as a source of employment has become a dead end.
In Barbados, the tendency towards self-employment has been evidenced by the increase in registration of business names at Corporate Affairs, the government department responsible for maintaining a registry or list of business names and companies in the country.
Barbados Uncensored believes that the essence of independence is learning to help oneself and that the more independent one is of government the more freedom we can demand from its control. As a community service, therefore, Barbados Uncensored offers those undertaking this novel task of starting their own business some advice which, it is hoped, will get them off to a solid start and position them to grow their businesses. Let us begin with the most fundamental of all questions: is self-employment for you?
Strategic vs Reluctant Entrepreneurs
We would like to suggest that there are two types of persons who might be starting their business at this time. The first group is made up of those persons who always wanted to start a business but never had the time to do so. For them, this is an opportune time to “seize the moment”. It may be that they are still employed but may be earning less and / or the job may only be temporary. We call these strategic entrepreneurs since they had always seen self-employment as a strategy going forward.
The second group consists of those who have been forced into the self-employment option because of a loss of income; their national insurance may have run out and there are still bills to pay. The distinctive feature of this group is that they may still prefer to be employed so becoming self-employed may just be a stop gap. We call this group the reluctant entrepreneurs.
We have made this distinction because creating a successful business requires a certain level of commitment and effort. In fact, it can be stated with near certainty that the presence of a strong commitment to a self-employment venture is a key factor in making it successful.
The Challenges of Commitment
We often tend to take the meaning of words for granted so let us look at the meaning of “commitment” for a moment. Of all the definitions of this word, we find the following most interesting.
“A commitment is an engagement or obligation that restricts freedom of action” (Dictionary online)
This is a meaning that should be taken to heart because starting a business will restrict your freedom of action in several ways.
First, if you are going to succeed you may have to spend time and effort on the business to the detriment of other activities such as sports or simply “chilling out”; even if temporarily. This is what we call an “opportunity cost” which simply means what you have to give up to gain something else. Especially in the initial stages, you will have to spend time organizing the business. This can range from getting its name registered, to purchasing equipment, to setting up service operations or production facilities or getting customers.
A second way in which starting a business may restrict your freedom of action has to do with following regulations related to the type of business in which you want to operate. For example, food service ventures such as restaurants and itinerant food vending (e.g. selling beside the road) must have a health certificate. An important part of preparing to be an entrepreneur is learning about the regulations relating to your business. Failure to do this could land you a date with the law courts. Of course, you could also come by such a date if you engage in an illegal business!
A third way in which starting a business may restrict your freedom of action has to do with your opening hours or the timeliness of your service. Retail businesses usually have specific opening hours, especially if they are located in malls. Some individuals may find the discipline of having fixed hours challenging. If you are going to run a service, such as repairs, the time you take to complete such services can either build or retard the growth of your business. There is always a competitor willing to capitalize on your weaknesses in this area.
A fourth restriction is that as a self-employed person you will have to pay your own taxes and NIS contributions as required. As an employed person most of these were handled by your employees. Now you will have to assume responsibility for these yourself. The importance of paying NIS should not be overlooked. Even though there have been some issues with this, it is a form of insurance which can very helpful to you and your business.
A fifth restriction or commitment is that you will have to keep fairly detailed records, a task that you might more than challenging, especially if you are not accustomed to balancing your checking account or keeping a budget. But keeping records will be helpful in several ways. First, your accounting records will help you determine your profit or loss which is an important measure of the success of your business. Second, records will help you determine the level of taxes you will be required to pay. Third, keeping detailed records will help you immensely if you want to obtain a loan to finance the growth of your business later. Fourth, keeping customer records will help you identify your most profitable clients and their buying habits.
Notice that we did not call the five issues above “problems”. We described them as “challenges” by which we mean that they can be overcome with some effort and specific training.
Of course, some of you may not want to have formal business with a name and the other bells and whistles such as website. However, if you want to run and grow a business successfully, some level of formality will definitely be necessary for legal and marketing purposes. If you are committed to tackling these challenges then you should go right ahead and start thinking seriously about your venture.

[Exercise]
How many lines further down contain "energy"?

[Given]
+++
Calculated conformers (gas phase, atoms numbered as in the SMILES, hydrogens last, from a machine-learned potential, ±0.004 eV):

C=C[C@@H]1CC[C@@H](C2CCC2)C1:

conformer: shape, energy above the lowest (eV)
1: C1-C2-C3-C4 -122°; C5-C6-C7-C8 -67°, 0.000
2: C1-C2-C3-C4 -122°; C5-C6-C7-C8 177°, 0.020
3: C1-C2-C3-C4 -4°; C5-C6-C7-C8 -67°, 0.030
4: C1-C2-C3-C4 123°; C5-C6-C7-C8 -67°, 0.032
5: C1-C2-C3-C4 -122°; C5-C6-C7-C8 -70°, 0.046

NC(=O)CC(=O)/C=C/CC1CC1:

1: H13-N1-C2-O3 -8°; N1-C2-C4-C5 -62°; C2-C4-C5-O6 88°; C4-C5-C7-C8 11°; C7-C8-C9-C10 5°, 0.000
2: H13-N1-C2-O3 -168°; N1-C2-C4-C5 -62°; C2-C4-C5-O6 86°; C4-C5-C7-C8 10°; C7-C8-C9-C10 121°, 0.002
3: H13-N1-C2-O3 -168°; N1-C2-C4-C5 -62°; C2-C4-C5-O6 88°; C4-C5-C7-C8 10°; C7-C8-C9-C10 -2°, 0.002
4: H13-N1-C2-O3 168°; N1-C2-C4-C5 62°; C2-C4-C5-O6 -86°; C4-C5-C7-C8 -10°; C7-C8-C9-C10 116°, 0.013
5: H13-N1-C2-O3 -164°; N1-C2-C4-C5 -35°; C2-C4-C5-O6 26°; C4-C5-C7-C8 178°; C7-C8-C9-C10 1°; hydrogen bond N1-H···O6 1.97 Å, 0.019

NC(=O)CC(=O)/C=C\CC1CC1:

1: H13-N1-C2-O3 9°; N1-C2-C4-C5 33°; C2-C4-C5-O6 -25°; C4-C5-C7-C8 161°; C7-C8-C9-C10 108°; hydrogen bond N1-H···O6 1.96 Å, 0.000
2: H13-N1-C2-O3 -166°; N1-C2-C4-C5 -38°; C2-C4-C5-O6 34°; C4-C5-C7-C8 163°; C7-C8-C9-C10 110°; hydrogen bond N1-H···O6 1.98 Å, 0.002
3: H13-N1-C2-O3 8°; N1-C2-C4-C5 32°; C2-C4-C5-O6 -24°; C4-C5-C7-C8 163°; C7-C8-C9-C10 93°; hydrogen bond N1-H···O6 1.96 Å, 0.006
4: H13-N1-C2-O3 9°; N1-C2-C4-C5 35°; C2-C4-C5-O6 -26°; C4-C5-C7-C8 -180°; C7-C8-C9-C10 180°; hydrogen bond N1-H···O6 1.96 Å, 0.006
5: H13-N1-C2-O3 -166°; N1-C2-C4-C5 -34°; C2-C4-C5-O6 27°; C4-C5-C7-C8 164°; C7-C8-C9-C10 -141°; hydrogen bond N1-H···O6 1.97 Å, 0.007

c1nn[nH]c1CO[C@@H]1CCC[C@@H]2CCN[C@@H]21:

1: N4-C5-C6-O7 -4°; C5-C6-O7-C8 -80°; C6-O7-C8-C9 -91°; hydrogen bond N4-H···N15 1.88 Å, 0.000
2: N4-C5-C6-O7 29°; C5-C6-O7-C8 -164°; C6-O7-C8-C9 -64°; O7 on C8 equatorial; C13 on C12 equatorial; N15 on C16 axial, 0.111
3: N4-C5-C6-O7 35°; C5-C6-O7-C8 74°; C6-O7-C8-C9 -149°; O7 on C8 equatorial; C13 on C12 equatorial; N15 on C16 axial, 0.114
4: N4-C5-C6-O7 52°; C5-C6-O7-C8 -175°; C6-O7-C8-C9 -175°; O7 on C8 equatorial; C13 on C12 equatorial; N15 on C16 axial, 0.141
5: N4-C5-C6-O7 57°; C5-C6-O7-C8 -131°; C6-O7-C8-C9 -138°; hydrogen bond N4-H···N15 1.95 Å, 0.146

O=C(O)C/C=C/[C@@H](O)c1ccc(Cl)cc1:

1: O1-C2-O3-H16 0°; O1-C2-C4-C5 -8°; C2-C4-C5-C6 -124°; C5-C6-C7-O8 121°; C6-C7-O8-H22 -54°, 0.000
2: O1-C2-O3-H16 0°; O1-C2-C4-C5 7°; C2-C4-C5-C6 126°; C5-C6-C7-O8 117°; C6-C7-O8-H22 -53°, 0.003
3: O1-C2-O3-H16 -1°; O1-C2-C4-C5 -6°; C2-C4-C5-C6 114°; C5-C6-C7-O8 -11°; C6-C7-O8-H22 167°, 0.016
4: O1-C2-O3-H16 0°; O1-C2-C4-C5 -3°; C2-C4-C5-C6 118°; C5-C6-C7-O8 -9°; C6-C7-O8-H22 167°, 0.016
5: O1-C2-O3-H16 0°; O1-C2-C4-C5 -5°; C2-C4-C5-C6 -124°; C5-C6-C7-O8 -7°; C6-C7-O8-H22 -56°, 0.045

O=C(O)C/C=C\[C@@H](O)c1ccc(Cl)cc1:

1: O1-C2-O3-H16 1°; O1-C2-C4-C5 39°; C2-C4-C5-C6 -77°; C5-C6-C7-O8 101°; C6-C7-O8-H22 -62°; hydrogen bond O8-H···O1 2.01 Å, 0.000
2: O1-C2-O3-H16 0°; O1-C2-C4-C5 -68°; C2-C4-C5-C6 85°; C5-C6-C7-O8 -10°; C6-C7-O8-H22 -54°; hydrogen bond O8-H···O1 1.89 Å, 0.051
3: O1-C2-O3-H16 0°; O1-C2-C4-C5 -110°; C2-C4-C5-C6 -97°; C5-C6-C7-O8 95°; C6-C7-O8-H22 -58°, 0.078
4: O1-C2-O3-H16 1°; O1-C2-C4-C5 -104°; C2-C4-C5-C6 90°; C5-C6-C7-O8 122°; C6-C7-O8-H22 173°, 0.081
+++

[Solution]
1